Barack Obama's success, as Congressman John Lewis put it recently, is another step on the long road toward laying down the "burden of race." But the growing use of the phrase "post-racial America" should worry us all.
Consider the results of one major social science study, published in Du Bois Review: Social Science Research on Race, which yielded some troubling results about segregation of neighborhoods in America. Researchers at the University of Illinois, Chicago and the University of Michigan surveyed a large representative sample of households in Chicago and Detroit. As part of this highly innovative study, every participant was handed a laptop and was asked to view a series of video clips showing different neighborhoods. The set of neighborhoods remained constant. But the video was altered to manipulate their make up, to show either whites populating the neighborhood, or blacks or a mixed-race population.
According to UIC Professor of Sociology Maria Krysan, what the study sought to determine was "whether whites are colorblind in their evaluations of neighborhoods or whether racial composition still matters—even when holding constant the quality of the neighborhood." The results clearly show that whites rated the neighborhood much more favorably when whites dominated the make-up. And the more negative the stereotypes a white individual held of African Americans generally, the more likely they were to negatively rate the identical neighborhood with a visible black presence.
Pasted in at this point: a table of results
Crystal structures (computed, machine-learned potential, ±0.07 eV/atom)

Na5Mg2Ge2P5SO24
Space group P1 (No. 1), 117 atoms in the conventional cell
Cell: a = 8.514 Å, b = 8.534 Å, c = 21.172 Å, α = 90.47 °, β = 90.49 °, γ = 119.83 °
Na: neighbours 6 to 9 O at 2.23–3.03 Å
Mg: neighbours 6 O at 1.91–2.18 Å
Ge: neighbours 6 O at 1.79–2.21 Å
P: neighbours 4 O at 1.47–1.60 Å
S: neighbours 4 O at 1.43–1.52 Å
O: neighbours 0 to 1 S at 1.43–1.52 Å, 0 to 1 Mg at 1.91–2.18 Å, 0 to 3 Na at 2.23–3.03 Å, 0 to 1 P at 1.47–1.60 Å, 0 to 1 Ge at 1.79–2.21 Å
Volume 444.7 Å³ per formula unit, formation energy -2.431 eV/atom

URh2Ge2
Space group Amm2 (No. 38), 20 atoms in the conventional cell
Cell: a = 4.099 Å, b = 4.120 Å, c = 20.852 Å
U ×2; neighbours 9 Ge at 3.14–3.82 Å, 6 Rh at 3.25–3.31 Å, 4 U at 4.10–4.12 Å
U ×2; neighbours 9 Rh at 2.76–3.44 Å, 5 Ge at 2.88–3.26 Å, 4 U at 4.10–4.12 Å
Ge ×2; neighbours 4 Rh at 2.51–2.77 Å, 1 Ge at 2.75 Å, 2 U at 2.88 Å
Ge ×2; neighbours 4 Rh at 2.42–2.87 Å, 3 U at 2.98–3.82 Å
Ge ×2; neighbours 1 Ge at 2.40 Å, 4 Rh at 2.45–2.48 Å, 5 U at 3.14–3.26 Å
Ge ×2; neighbours 2 Ge at 2.40–2.75 Å, 2 Rh at 2.45 Å, 4 U at 3.15 Å
Rh ×2; neighbours 4 Ge at 2.77–2.87 Å, 4 Rh at 2.88–2.92 Å, 4 U at 2.91 Å
Rh ×2; neighbours 6 Ge at 2.42–2.51 Å, 3 U at 3.26–3.44 Å
Rh ×2; neighbours 2 Ge at 2.48 Å, 4 U at 2.76–3.31 Å, 6 Rh at 2.88–2.91 Å
Rh ×2; neighbours 2 Ge at 2.45 Å, 4 U at 2.82–3.25 Å, 6 Rh at 2.91 Å
Volume 88.0 Å³ per formula unit, formation energy -0.505 eV/atom

BeSmCu4
Space group P-6m2 (No. 187), 6 atoms in the conventional cell
Cell: a = 5.106 Å, c = 3.852 Å
Sm ×1; neighbours 15 Cu at 2.95–3.20 Å, 3 Be at 2.95 Å, 2 Sm at 3.85 Å
Be ×1; neighbours 6 Cu at 2.40 Å, 3 Sm at 2.95 Å
Cu ×1; neighbours 6 Cu at 2.45 Å, 3 Sm at 2.95 Å
Cu ×3; neighbours 2 Be at 2.40 Å, 6 Cu at 2.45–2.63 Å, 4 Sm at 3.20 Å
Volume 87.0 Å³ per formula unit, formation energy -0.121 eV/atom

* * *

Crystal structures (±0.05 eV/atom)

Li3HoSb2
Space group P-3m1 (No. 164), 6 atoms in the conventional cell
Cell: a = 4.488 Å, c = 7.094 Å
Li ×2 at 0.6667 0.3333 0.3516
Li ×1 at 0.0000 0.0000 0.5000
Ho ×1 at 0.0000 0.0000 0.0000
Sb ×2 at 0.6667 0.3333 0.7537
Volume 123.7 Å³ per formula unit, formation energy -0.958 eV/atom

Ca3Cr2N4
Space group C2/c (No. 15), 36 atoms in the conventional cell
Cell: a = 10.673 Å, b = 8.340 Å, c = 5.386 Å, β = 91.93 °
Ca ×8 at 0.6171 0.3657 0.5410
Ca ×4 at 0.5000 0.1014 0.2500
Cr ×8 at 0.2953 0.8763 0.0857
N ×8 at 0.6199 0.3250 0.0265
N ×8 at 0.3386 0.9267 0.4212
Volume 119.8 Å³ per formula unit, formation energy -0.729 eV/atom

ErAlO3
Space group Pnma (No. 62), 20 atoms in the conventional cell
Cell: a = 5.312 Å, b = 7.320 Å, c = 5.135 Å
Er ×4 at 0.4433 0.7500 0.0134
Al ×4 at 0.0000 0.0000 0.0000
O ×4 at 0.9762 0.2500 0.0873
O ×8 at 0.7041 0.5458 0.2032
Volume 49.9 Å³ per formula unit, formation energy -3.770 eV/atom

Mg4Si3
Space group P1 (No. 1), 14 atoms in the conventional cell
Cell: a = 6.765 Å, b = 6.807 Å, c = 7.362 Å, α = 66.29 °, β = 64.97 °, γ = 77.06 °
Mg ×1 at 0.3191 0.1778 0.5401
Mg ×1 at 0.1971 0.3612 0.9916
Mg ×1 at 0.5422 0.7929 0.8226
Mg ×1 at 0.8907 0.5109 0.5483
Mg ×1 at 0.2428 0.8403 0.3775
Mg ×1 at 0.6702 0.5243 0.2661
Mg ×1 at 0.6387 0.2598 0.0414
Mg ×1 at 0.0236 0.8510 0.0480
Si ×1 at 0.8839 0.1124 0.3063
Si ×1 at 0.5674 0.2326 0.7217
Si ×1 at 0.9390 0.6470 0.8225
Si ×1 at 0.2903 0.5382 0.2148
Si ×1 at 0.6286 0.8679 0.3914
Si ×1 at 0.9162 0.0337 0.6579
Back to the text.
This research combines new, high-quality data with grounded, real world problems and real world research techniques. While we would all like to believe that cues on social class now drive Americans more than those on race, it simply isn't true. As sociologist Krysan explained: "These findings demonstrate that 'objective' characteristics such as housing [quality] are not sufficient for whites to overcome the stereotypes they have about communities with African-American residents." Sadly, it was the race cues that mattered, not the class cues.
The study found much more ambiguous or "mixed" results for blacks. Blacks did judge schools to be of higher quality in mixed-race and all-white neighborhoods. But blacks were not so ready to judge black neighborhoods as negatively affecting the value of homes or the safety of a community. The results for blacks were thus not as strongly correlated to stereotypes as for whites. An earlier generation of research done in the mid-1990s did show that negative racial stereotypes held by blacks about whites (as well as toward Hispanics and Asians) play a part in judgments about desirable neighborhoods.
This study, many others before it and, no doubt, more to come in the future, signal the depth of both a structural and cultural problem of race in America. It is easy in the moment of joy surrounding a great triumph to overstate the amount of change that has occurred and the future pace at which change will continue.
Few scholars remark on it now, but it is worth noting that on May 17, 1954 Thurgood Marshall stood triumphant on the U.S. Supreme Court steps, after a unanimous Brown v. Board of Education decision. He boldly predicted to the assembled reporters that within five years, there would be no segregated schools in America. Well, as we all learned over the ensuing decades, one great victory in the battle against racial injustice does not bring the struggle to a definitive conclusion.
Barack Obama's election is an unparalleled achievement that we will all be celebrating for some time to come. His election shows, unequivocally, that we have done much to narrow the racial divide in America. At the same time, we must acknowledge that we have not dismantled a society still segregated by race in most of its neighborhoods and schools. And we have not erased the great economic disparities separating average black and white Americans. Seeds of mistrust and miscommunication along the color line are deeply sown and will continue to sprout ugly weeds.
The post-racial narrative is premature. One of the great challenges of the Obama era will be how to celebrate its promise, without taking our eyes off the prize.
Lawrence Bobo is the W.E.B. Du Bois Professor of Sociology and of African and African-American studies at Harvard University.